Exercise.
Keep only the lines further down with "cell".

Given.
'''
# Crystal structures (computed, machine-learned potential, ±0.05 eV/atom)

BeNi
Space group Pm-3m (No. 221), 2 atoms in the conventional cell
Cell: a = 2.601 Å
Be ×1 at 0.0000 0.0000 0.0000; neighbours 8 Ni at 2.25 Å
Ni ×1 at 0.5000 0.5000 0.5000; neighbours 8 Be at 2.25 Å, 6 Ni at 2.60 Å
Volume 17.6 Å³ per formula unit, formation energy -0.458 eV/atom

CsV3Se2O12
Space group P6_3 (No. 173), 36 atoms in the conventional cell
Cell: a = 7.127 Å, c = 11.496 Å
Cs ×2 at 0.3333 0.6667 0.9804; neighbours 18 O at 3.11–3.70 Å
V ×6 at 0.6670 0.7878 0.2939; neighbours 6 O at 1.65–2.17 Å
Se ×2 at 0.0000 0.0000 0.0734; neighbours 3 O at 1.70 Å
Se ×2 at 0.3333 0.6667 0.5178; neighbours 3 O at 1.70 Å
O ×6 at 0.1222 0.8695 0.8264; neighbours 2 V at 1.65–2.17 Å, 1 Cs at 3.11 Å
O ×6 at 0.9204 0.4636 0.7659; neighbours 2 V at 1.65–2.16 Å, 2 Cs at 3.55–3.64 Å
O ×6 at 0.2207 0.4179 0.4553; neighbours 1 Se at 1.70 Å, 1 V at 1.97 Å, 2 Cs at 3.53–3.70 Å
O ×6 at 0.1360 0.2486 0.1372; neighbours 1 Se at 1.70 Å, 1 V at 1.92 Å, 1 Cs at 3.15 Å
Volume 252.9 Å³ per formula unit, formation energy -1.926 eV/atom

CaHo2Se4
Space group P2/m (No. 10), 7 atoms in the conventional cell
Cell: a = 7.000 Å, b = 4.108 Å, c = 7.100 Å, β = 108.16 °
Ca ×1 at 0.0000 0.5000 0.0000; neighbours 6 Se at 2.91–2.97 Å
Ho ×1 at 0.0000 0.0000 0.5000; neighbours 6 Se at 2.84–2.86 Å
Ho ×1 at 0.5000 0.5000 0.5000; neighbours 6 Se at 2.80–2.86 Å
Se ×2 at 0.2411 0.5000 0.7315; neighbours 3 Ho at 2.80–2.84 Å, 1 Ca at 2.91 Å
Se ×2 at 0.2586 0.0000 0.2585; neighbours 3 Ho at 2.86 Å, 2 Ca at 2.97 Å
Volume 194.0 Å³ per formula unit, formation energy -2.188 eV/atom

MnC4N6
Space group Pnnm (No. 58), 22 atoms in the conventional cell
Cell: a = 6.086 Å, b = 7.221 Å, c = 7.571 Å
Mn ×2 at 0.5000 0.0000 0.5000; neighbours 6 N at 2.19–2.28 Å
C ×8 at 0.2250 0.1408 0.8513; neighbours 2 N at 1.16–1.31 Å
N ×8 at 0.7200 0.9124 0.7132; neighbours 1 C at 1.16 Å, 1 Mn at 2.19 Å
N ×4 at 0.6520 0.2888 0.5000; neighbours 2 C at 1.31 Å, 1 Mn at 2.28 Å
Volume 166.4 Å³ per formula unit, formation energy 0.235 eV/atom
'''

Solution.
Space group Pm-3m (No. 221), 2 atoms in the conventional cell
Space group P6_3 (No. 173), 36 atoms in the conventional cell
Space group P2/m (No. 10), 7 atoms in the conventional cell
Space group Pnnm (No. 58), 22 atoms in the conventional cell